Beautiful Solutions: Toolbox for Liberation, Rachel Plattus and Elandria Williams
# Bond dissociation enthalpies of CC(C)CC=CC(=O)CC(=O)O, calculated (isolated molecules, 298.15 K, machine-learned potential, ±0.02 eV)

{"bond": "O-H", "radicals_formed": "CC(C)CC=CC(=O)CC([O])=O + hydrogen atom ([H])", "bond_dissociation_enthalpy_ev": 4.781}
{"bond": "C-H", "radicals_formed": "CC(C)CC=[C]C(=O)CC(=O)O + hydrogen atom ([H])", "bond_dissociation_enthalpy_ev": 4.749}
{"bond": "C-O", "radicals_formed": "CC(C)CC=CC(=O)C[C]=O + hydroxyl radical ([OH])", "bond_dissociation_enthalpy_ev": 4.740}
{"bond": "C-H", "radicals_formed": "CC(C)C[C]=CC(=O)CC(=O)O + hydrogen atom ([H])", "bond_dissociation_enthalpy_ev": 4.694}
{"bond": "C-C", "radicals_formed": "[CH2]C(C)C + [CH]=CC(=O)CC(=O)O", "bond_dissociation_enthalpy_ev": 4.478}
{"bond": "C-H", "radicals_formed": "[CH2]C(C)CC=CC(=O)CC(=O)O + hydrogen atom ([H])", "bond_dissociation_enthalpy_ev": 4.420}
{"bond": "C-C", "radicals_formed": "[CH]=CCC(C)C + O=[C]CC(=O)O", "bond_dissociation_enthalpy_ev": 4.296}
{"bond": "C-H", "radicals_formed": "C[C](C)CC=CC(=O)CC(=O)O + hydrogen atom ([H])", "bond_dissociation_enthalpy_ev": 4.211}
{"bond": "C-H", "radicals_formed": "CC(C)CC=CC(=O)[CH]C(=O)O + hydrogen atom ([H])", "bond_dissociation_enthalpy_ev": 3.936}
{"bond": "C-C", "radicals_formed": "methyl radical ([CH3]) + C[CH]CC=CC(=O)CC(=O)O", "bond_dissociation_enthalpy_ev": 3.866}
{"bond": "C-C", "radicals_formed": "[CH2]C(=O)C=CCC(C)C + O=[C]O", "bond_dissociation_enthalpy_ev": 3.737}
{"bond": "C-H", "radicals_formed": "CC(C)[CH]C=CC(=O)CC(=O)O + hydrogen atom ([H])", "bond_dissociation_enthalpy_ev": 3.602}
{"bond": "C-C", "radicals_formed": "CC(C)CC=C[C]=O + [CH2]C(=O)O", "bond_dissociation_enthalpy_ev": 3.392}
{"bond": "C-C", "radicals_formed": "isopropyl radical (C[CH]C) + [CH2]C=CC(=O)CC(=O)O", "bond_dissociation_enthalpy_ev": 3.113}
Agents of Change: Communities Collaborating to Solve Complex Problems
Monday April 23, 11:15am-12:30pm, Monona Terrace Community and Convention Center (see below for additional information)
What Happens When We Know About Each Other – Stories from Beautiful Solutions
Tuesday, April 24, 4-5:30pm, 6191 Helen C. White
Mapping Our Futures – A Full-Day Popular Education Workshop with Beautiful Solutions (a Highlander Research & Education Center Curriculum)
Wednesday, April 25, 9am-5pm, Art In, 1444 E. Washington Ave. (see below for additional information)
Mapping Our Futures – A Popular Education Workshop with Beautiful Solutions (a Highlander Research & Education Center Curriculum)
Thursday April 26th, 1-4pm, Nancy Nicholas Hall, Plenary Hall (see below for additional information)
Co-sponsored by the Evjue Foundation, the UW School of Human Ecology, and the 4W Initiative.
Seeds of solutions to humanity’s intersecting crises of climate, economy and democracy are all around us. If they are nurtured and spread, they will form the foundation of a more democratic, just, and sustainable system. This is precisely what Beautiful Solutions seeks to do: spread the seeds that will help us imagine, and create, a future that supports people and the planet—and develop the resources to help them flourish.
Beautiful Solutions pairs systemic critique with real solutions that point the way toward a new system. It lifts up creativity and innovation in communities that are fighting back against the root causes of injustice and working to build something better. Rather than prescribing one way of doing things, Beautiful Solutions works with practitioners to spotlight the strategies that are working and replicable. These strategies—delivered online, in an upcoming book, and through grassroots popular education and training—can build democratic leadership in communities, strengthen our resistance, transform public policy and help shift the broader culture from extraction and dependence to creativity and interdependence. Beautiful Solutions is a collaboration of the Highlander Research and Education Center, the New Economy Coalition, and Beautiful Trouble.
“Agents of Change: Communities Collaborating to Solve Complex Problems” is a breakout session with Elandria Williams as part of the Nelson Institute Earth Day Conference 2018.
“Mapping Our Futures – A Full-Day Popular Education Workshop with Beautiful Solutions” is primarily for Madison community participants, and attendance will be capped. Extra spots will be made available to University registrants. Curriculum developed by the Highlander Research and Education Center.
“Mapping Our Futures – A Half-Day Popular Education Workshop with Beautiful Solutions” is open to all participants, without a cap on attendance. Curriculum developed by the Highlander Research and Education Center.
~~~
Computed proton affinities (gas phase, 298.15 K, ±1.9 kJ/mol)

CC(=O)C1CNC(F)O1:

ion formed: atom; proton affinity (kJ/mol)
CC(=O)C1C[NH2+]C(F)O1: N; 876
CC(=[OH+])C1CNC(F)O1: O; 833
CC(=O)C1CNC(F)[OH+]1: O; 805

COC(C)(O)C(=O)O:

C[OH+]C(C)(O)C(=O)O: O; 813
COC(C)(O)C(O)=[OH+]: O; 813
COC(C)([OH2+])C(=O)O: O; 796
COC(C)(O)C(=O)[OH2+]: O; 735

CPc1ccccc1:

C[PH2+]c1ccccc1: P; 922
~~~
Back to the article.
RACHEL PLATTUS was born and raised in New Haven, CT, and has been living in the Boston area since 2010. She is a co-creator of Beautiful Solutions, a storytelling and popular education project that supports people to imagine and create community-controlled solutions to the problems they face. Rachel is also a street medic and a 2017-2018 JOIN for Justice Jewish Organizing Fellow. She likes to explore how to make meaning and support healing on big paper, in the dance studio, in the kitchen, in wild places, and in spaces that bring us into conversation, connection, and collective action with one another. She loves words, and the ways that we can connect without them. She loves to move and make noise, and also the magic that comes from stillness and silence.
ELANDRIA WILLIAMS is the Director of Training at PeoplesHub. She also provides development support to cooperatives, mostly in the Southern United States, and is a co-editor of Beautiful Solutions. For the last eleven years Elandria worked at the Highlander Research and Education Center, first as the youth/intergenerational programs director and then helping co-coordinate Economics and Governance programs such as the Mapping Our Futures Curriculum and the Southern Grassroots Economies Project. Elandria also serves on the boards of the Southern Reparations Loan Fund (SRLF), US Solidarity Economy Network, Appalachian Studies Association and the Movement for Black Lives Policy Table, and is one of the Co-Moderators or Chief Governance Officers of the Unitarian Universalist Association.